[Given]
/*
Bonds broken and formed (calculated, gas phase, 298.15 K, bond dissociation enthalpies in kJ/mol, from a machine-learned potential, ±2 kJ/mol)

CSCC#CCC#N + chloromethane, CCl -> CC#CCC#N + CSCCl
Broken: C-C in CSCC#CCC#N 491.9, C-Cl in chloromethane, CCl 349.7
Formed: C-C in CC#CCC#N 532.7, C-Cl in CSCCl 318.0
ΔH = 841.6 - 850.7 = -9.1 kJ/mol
*/

[Exercise]
Starting at the line with "CC#CCC#N 532.7,", write out the rest of the lines above.

[Solution]
Formed: C-C in CC#CCC#N 532.7, C-Cl in CSCCl 318.0
ΔH = 841.6 - 850.7 = -9.1 kJ/mol


Keeping Lung Health Top of Mind As Summer Heats Up

Clean Air Partnership Switch Up Your Commute

Article courtesy of the Clean Air Partnership

According to the American Lung Association’s latest “State of the Air” report, the three years covered by the report (2018-2020) ranked among the seven hottest years on record globally. With June already having seen some of the hottest days in years in the St. Louis region and the prime of summer approaching — where warmer weather and stagnant air create conditions that make ozone more likely to form — the importance of keeping the region’s air clean remains at an all-time high.

While anyone who spends time outdoors where ozone pollution levels are high may be at risk, the health burden of air pollution is not evenly shared, as some groups of people are especially vulnerable to illness and death from their exposure. Research has shown that people of color are more likely to be exposed to air pollution and suffer harm to their health from breathing polluted air. Over the years, decision-makers have found it easier to place sources of pollution, such as power plants, industrial facilities, landfills and highways, in economically disadvantaged communities of color. The resulting disproportionate exposure to air pollution has contributed to high rates of emergency department visits for asthma and other diseases. Report findings revealed some 72 million people of color live in counties that received at least one failing grade for ozone and/or particle pollution, with over 14 million people of color living in counties that received failing grades on all three measures. 

There’s also evidence that having low income or living in lower income areas puts people at increased risk from air pollution. People living in poverty are more likely to live in close proximity to sources of pollution since they have fewer resources to relocate than those with more financial security, as well as having less access to quality and affordable health care to provide relief to them when they get sick. In the U.S. alone, more than 15.9 million people with incomes meeting the federal poverty definition live in counties that received an “F” grade for at least one pollutant. Children, older adults and people living with chronic conditions — especially heart and lung disease — may also be physically more susceptible to the health impacts of air pollution than others.

To help keep area residents informed about ozone pollution levels in the region and how those levels can affect their health, the Clean Air Partnership releases color-coded, daily air quality forecasts during the summer months to let individuals know what the next day’s air quality is forecast to be and if they should alter their outdoor activities to minimize exposure to polluted air, particularly on orange or red ozone action days. Area residents can visit SwitchUpYourCommute.com to sign up to receive the daily air quality forecast via email or text and to learn more about alternative transportation options that extend beyond driving in single-occupancy vehicles. These include taking transit, carpooling, vanpooling, walking, biking or telecommuting, all of which positively impact the quality of air St. Louisans breathe!

For more information and a host of additional tips to beat the summer heat to help clear the air and protect human health, visit cleanair-stlouis.com, like the Clean Air Partnership on Facebook or follow @gatewaycleanair on Twitter.